Something has been brewing in my brain in the past week about photography and why I love it…why its important to me personally, apart from business. Something struck a cord when I saw one of my 2011 brides change her profile picture on Facebook to a picture of her and her grandpa dancing at her wedding. It was a picture that I had taken. That week her grandpa had sadly and unexpectedly passed, just a few short months after the wedding day.
Pictures are memory holders for me. A single image can often bring me right back to an experience, so strongly that its like I’m seeing that moment flash through my brain for the first time. That is what makes photographs so powerful and meaningful for me, and why I love to create those kinds of photographs for other people.
The funny thing is that often, the photos that strike that cord in me and seem to contain moments of time are not always the photos that you would expect to be able to do that. They’re definitely not always of people smiling and looking at the camera, often they aren’t technically perfect. They are always triggers because of the way they capture the feel, the emotion and the detail of a moment that you want to hold on to…those moments that you try to visualize so that you’ll remember it forever. Sometimes without capturing a photograph those perfect and important moments are lost, or at least diminished in our imperfect memories.
Last night I looked through the last few years of our personal photographs. There aren’t as many as you might think! I have to admit that before I started shooting weddings full time, I had my camera out way more often…really, always. In the past 5 years or so I’ve taken way less personal photographs, which is something that needs to change (actually, I’m sure it’ll change when we have the baby, you know I’m going to be one of those crazy camera moms!) I pulled out a few photos from the past 4 years that are powerful to me. You’ll see they’re not perfect, and most of them won’t make sense to you as ‘powerful’ but that doesn’t matter, because they’re my memories and no one else’s.
The first night after moving to Unalakleet in 2007, Jamie and I had gotten engaged about 8 weeks before.
Winter in Alaska teaches a new appreciation for the sun. This is us on a snow machine ride out of Unalakleet in February. One of those ‘umm…is this my life? How did I get here?’ kind of moments.
Paris, on our honeymoon.
Amsterdam, also on our honeymoon…this is not a technically awesome shot (obviously) but I’m wearing TWO rings in it, and I look pretty happy about it.
Our first married Christmas with Jamie’s family. When we got there, Norm just curled right up to Jamie like he never wanted to leave.
My grandma and grandpa’s house in Minnesota, I hope I always remember it like this.
One of my favorite trips with Jamie. Cold and rainy in Newport RI, eating some of the best clam chowder I’ve ever had.
We took the train into Grand Central at 5am. I felt like I was in a movie.
He looks like one of those keebler elves, right?! I loved this photo instantly.
Blackberries in my mind = BC in summer, and being engaged.
Our second anniversary. I love this one for no reason I can put my finger on. Its our desktop right now.
Pasted in at this point: calculated results
'''
Dissociation curves (calculated, gas phase, molecules kept rigid in the shapes that they have in contact, zero with the same shapes far apart, ±0.4 kJ/mol)

NC(=O)CCCl and CF (fluoromethane), O···C

distance (Å)  energy (kJ/mol)
2.87          -7
3.07          -15
3.27          -17
3.47          -16
3.67          -14
3.97          -11
4.27          -8
4.77          -5
5.27          -4
6.27          -2
7.27          -1
9.27          -1

P/C=C/[C@@H]1CO1 and CN(C)C (trimethylamine), P···N

distance (Å)  energy (kJ/mol)
2.78          -11
2.98          -18
3.18          -20
3.38          -19
3.58          -17
3.88          -13
4.18          -10
4.68          -6
5.18          -3
6.18          -1
7.18          0
9.18          0

C[N+](C)(C)C (tetramethylammonium) and OC=O, C···O

distance (Å)  energy (kJ/mol)
2.92          -38
3.12          -46
3.32          -48
3.52          -47
3.72          -44
4.02          -39
4.32          -33
4.82          -26
5.32          -21
6.32          -14
7.32          -10
9.32          -6

C=C(O)CBr and Oc1ccccc1 (phenol), H···O

distance (Å)  energy (kJ/mol)
1.48          -11
1.68          -29
1.88          -33
2.08          -31
2.28          -27
2.58          -21
2.88          -15
3.38          -9
3.88          -6
4.88          -2
5.88          -1
7.88          0

C[S@@](=O)C[P@@H]Br and Fc1ccccc1 (fluorobenzene), P···C

distance (Å)  energy (kJ/mol)
2.99          -13
3.19          -24
3.39          -26
3.59          -25
3.79          -22
4.09          -17
4.39          -13
4.89          -8
5.39          -4
6.39          -2
7.39          -1
9.39          0

C[C@@H](Cl)C#N and CC(N)=O (acetamide), N···H

distance (Å)  energy (kJ/mol)
1.77          -11
1.97          -21
2.17          -23
2.37          -22
2.57          -19
2.87          -16
3.17          -12
3.67          -9
4.17          -6
5.17          -3
6.17          -2
8.17          -1


Computed conformers (gas phase, atoms numbered as in the SMILES, hydrogens last, machine-learned potential, ±0.4 kJ/mol)

**O=C(O)OCc1cccs1**

{"conformer": "1", "shape": "O1-C2-O3-H11 0°; O1-C2-O4-C5 4°; C2-O4-C5-C6 82°; O4-C5-C6-C7 -90°", "energy_above_the_lowest_kj_per_mol": 0.0}
{"conformer": "2", "shape": "O1-C2-O3-H11 1°; O1-C2-O4-C5 -2°; C2-O4-C5-C6 -85°; O4-C5-C6-C7 -101°", "energy_above_the_lowest_kj_per_mol": 0.5}
{"conformer": "3", "shape": "O1-C2-O3-H11 179°; O1-C2-O4-C5 -4°; C2-O4-C5-C6 -82°; O4-C5-C6-C7 90°", "energy_above_the_lowest_kj_per_mol": 4.5}
{"conformer": "4", "shape": "O1-C2-O3-H11 180°; O1-C2-O4-C5 -1°; C2-O4-C5-C6 -180°; O4-C5-C6-C7 -104°", "energy_above_the_lowest_kj_per_mol": 8.4}
{"conformer": "5", "shape": "O1-C2-O3-H11 0°; O1-C2-O4-C5 1°; C2-O4-C5-C6 -179°; O4-C5-C6-C7 -30°", "energy_above_the_lowest_kj_per_mol": 8.5}

**CC#C[C@]1([C@H](OC)c2nn[nH]n2)C[C@H](S)C[C@H](O)C[C@@H]1C(=O)OC**

{"conformer": "1", "shape": "C3-C4-C5-O6 -55°; C4-C5-O6-C7 159°; C4-C5-C8-N9 -79°; C13-C14-S15-H36 54°; C16-C17-O18-H40 51°", "energy_above_the_lowest_kj_per_mol": 0.0}
{"conformer": "2", "shape": "C3-C4-C5-O6 -72°; C4-C5-O6-C7 160°; C4-C5-C8-N9 52°; C13-C14-S15-H36 50°; C16-C17-O18-H40 57°", "energy_above_the_lowest_kj_per_mol": 6.0}
{"conformer": "3", "shape": "C3-C4-C5-O6 -170°; C4-C5-O6-C7 165°; C4-C5-C8-N9 76°; C13-C14-S15-H36 -62°; C16-C17-O18-H40 42°", "energy_above_the_lowest_kj_per_mol": 7.5}
'''
Coffee date in Milwaukee.
Me and my momma in Mexico last February! Take me baaack…..
At a market in Oaxaca last spring
Two of the sweetest boys…also in Oaxaca.
Lost in New York.
Sweet home Chicago! My sister took this one when she came to visit once…downtown, freezing cold, a billion Christmas shoppers, perfection.
I’m working on another post…a kind of ‘part two’ to this one. Its got a hundred wedding images right now (literally)…I guess I want to show you more about why I shoot weddings the way I shoot them, why sometimes the unexpected, unplanned, unposed photos are the ones that have the ability to speak, and therefore why I think its such a good thing that wedding photography has been evolving into something different in recent years.
SO if you’re interested in that, stay tuned! As long as theres no baby, I’ll probably be posting that in the next couple of days.
Photographs are my memory-holders.
Unrelated to the text above, a data listing:
~~~
**Computed isomers (isolated molecules, 298.15 K)**

C10H10S (±0.2 kcal/mol)

isomer	ΔH relative to the lowest isomer listed (kcal/mol)
C=C(S)/C=C/c1ccccc1	0.0
C=C(S)/C=C\c1ccccc1	4.6

C6H13N3Si (±0.5 kcal/mol)

isomer	ΔH relative to the lowest isomer listed (kcal/mol)
Cc1[nH]nnc1[Si](C)(C)C	22.3
C[Si](C)(C)Cc1cn[nH]n1	20.7
Cc1cnn([Si](C)(C)C)n1	3.8
C[Si](C)(C)n1nccc1N	0.0

C8H15NO2 (±0.2 kcal/mol)

isomer	ΔH relative to the lowest isomer listed (kcal/mol)
CC(=O)N[C@H]1CC[C@H](CO)C1	3.0
CC(=O)N[C@H]1CC[C@@H](CO)C1	0.0

C7H17N2P (±0.2 kcal/mol)

isomer	ΔH relative to the lowest isomer listed (kcal/mol)
CP(C)[C@H]1CC[C@H](NN)C1	0.0
CP(C)[C@H]1CC[C@@H](NN)C1	0.2

C8H8FN (±0.2 kcal/mol)

isomer	ΔH relative to the lowest isomer listed (kcal/mol)
N#C/C=C/C=C/C=C\CF	2.3
N#C/C=C/C=C\C=C/CF	3.9
N#C/C=C/C=C\C=C\CF	1.6
N#C/C=C/C=C/C=C/CF	0.0

C14H18O2S (±0.7 kcal/mol)

isomer	ΔH relative to the lowest isomer listed (kcal/mol)
Cc1ccc([C@H]2C=CCC[C@@H]2S(C)(=O)=O)cc1	0.0
COc1ccc([C@H]2CCC=C[C@@H]2[S@@](C)=O)cc1	25.8
C=C[C@@H](C[C@@H](C=C)Oc1ccccc1)[S@](C)=O	44.1
C=C[C@H](C[C@@H](C=C)S(C)(=O)=O)c1ccccc1	24.3

C11H12N2O (±0.6 kcal/mol)

isomer	ΔH relative to the lowest isomer listed (kcal/mol)
CC#CC/C(=N\O)c1ccc(N)cc1	71.8
COc1ccc([C@H]2C[N@]2CC#N)cc1	51.2
N#Cc1ccc(/C=N/CCCO)cc1	22.1
CC(C)c1ccnc(-c2ccco2)n1	15.3
N#C[C@](O)(CC1CC1)c1ccncc1	37.7
N#Cc1ccc([C@H](O)/C=C\CN)cc1	26.7
COc1cc(Cc2ccccc2)[nH]n1	23.8
OCc1nc2ccc(C3CC3)cc2[nH]1	17.3
COCc1cc(-c2ccccc2)[nH]n1	26.1
C#CCNC(=O)Cc1ccc(N)cc1	33.4
CN(C)c1ccc2ccc(O)nc2c1	0.0
C#CCNc1cccc(NC(C)=O)c1	37.9

C16H18ClNOS (±0.3 kcal/mol)

isomer	ΔH relative to the lowest isomer listed (kcal/mol)
N#C[C@H]1CS[C@](C=O)(CCCc2ccccc2)[C@H](Cl)C1	0.0
N#C[C@H]1CS[C@@](C=O)(CCCc2ccccc2)[C@H](Cl)C1	2.1
N#C[C@H]1CS[C@](C=O)(CCCc2ccccc2)[C@@H](Cl)C1	2.6
N#C[C@H]1CS[C@@](C=O)(CCCc2ccccc2)[C@@H](Cl)C1	1.9


Bond dissociation enthalpy by substituent, computed (gas phase, 298.15 K, ±0.5 kcal/mol):

substituent	molecule	product	bond dissociation enthalpy (kcal/mol)
carbamoyl	NC(=O)c1c[nH]c2cc(O)ccc12	NC(=O)c1c[nH]c2cc(O)c[c]c12 + [H]	111.4
vinyl	C=Cc1c[nH]c2cc(O)ccc12	C=Cc1c[nH]c2cc(O)c[c]c12 + [H]	111.8
tert-butyl	CC(C)(C)c1c[nH]c2cc(O)ccc12	CC(C)(C)c1c[nH]c2cc(O)c[c]c12 + [H]	111.9
isopropyl	CC(C)c1c[nH]c2cc(O)ccc12	CC(C)c1c[nH]c2cc(O)c[c]c12 + [H]	112.2
dimethylamino	CN(C)c1c[nH]c2cc(O)ccc12	CN(C)c1c[nH]c2cc(O)c[c]c12 + [H]	112.5
acetamido	CC(=O)Nc1c[nH]c2cc(O)ccc12	CC(=O)Nc1c[nH]c2cc(O)c[c]c12 + [H]	112.5
phenyl	Oc1ccc2c(-c3ccccc3)c[nH]c2c1	Oc1c[c]c2c(-c3ccccc3)c[nH]c2c1 + [H]	112.6
aminomethyl	NCc1c[nH]c2cc(O)ccc12	NCc1c[nH]c2cc(O)c[c]c12 + [H]	112.7
cyclopropyl	Oc1ccc2c(C3CC3)c[nH]c2c1	Oc1c[c]c2c(C3CC3)c[nH]c2c1 + [H]	112.7
hydroxy	Oc1ccc2c(O)c[nH]c2c1	Oc1c[c]c2c(O)c[nH]c2c1 + [H]	112.8
ethyl	CCc1c[nH]c2cc(O)ccc12	CCc1c[nH]c2cc(O)c[c]c12 + [H]	112.9
amino	Nc1c[nH]c2cc(O)ccc12	Nc1c[nH]c2cc(O)c[c]c12 + [H]	113.0
methyl	Cc1c[nH]c2cc(O)ccc12	Cc1c[nH]c2cc(O)c[c]c12 + [H]	113.1
H	Oc1ccc2cc[nH]c2c1	Oc1c[c]c2cc[nH]c2c1 + [H]	113.1
benzyl	Oc1ccc2c(Cc3ccccc3)c[nH]c2c1	Oc1c[c]c2c(Cc3ccccc3)c[nH]c2c1 + [H]	113.1
acetyl	CC(=O)c1c[nH]c2cc(O)ccc12	CC(=O)c1c[nH]c2cc(O)c[c]c12 + [H]	113.7
hydroxymethyl	OCc1c[nH]c2cc(O)ccc12	OCc1c[nH]c2cc(O)c[c]c12 + [H]	113.8
methylthio	CSc1c[nH]c2cc(O)ccc12	CSc1c[nH]c2cc(O)c[c]c12 + [H]	113.8
acetoxy	CC(=O)Oc1c[nH]c2cc(O)ccc12	CC(=O)Oc1c[nH]c2cc(O)c[c]c12 + [H]	113.9
methoxy	COc1c[nH]c2cc(O)ccc12	COc1c[nH]c2cc(O)c[c]c12 + [H]	114.0
mercapto	Oc1ccc2c(S)c[nH]c2c1	Oc1c[c]c2c(S)c[nH]c2c1 + [H]	114.1
~~~
Back to the text.
March 8, 2012
Erica – I love that picture of gma and the house… made me cry… haven’t cried much since her funeral… can you email them to me? I need them in my house. Miss her a lot….
I love the photos you shared of yours and Jamie’s life together! I too can’t wait for baby pics. I hope you’re feeling well Erica! I think of you three everyday!
I’m looooving these personal posts E! Also – you two are one of the most gorgeous couples I know and I can’t wait to see how equally gorgeous that little baby is going to be!!! Keep us posted!! 🙂 XO!